Friday, November 29, 2013

Hire only Fully Formed Adults

Sometimes an article or blog post resonates with you deeply. 

The Netflix HR slides did for me.

One of my first roles was as a Program Manager at a start-up that built enterprise network and systems management software. 

I was employee #11 in the Sydney office, and I somehow ended up doing most of the hiring over those formative years. In hind-sight, it was ridiculous to have a 22 year old kid doing the interviewing for all the dev and test roles, but we didn’t know better, and hey – that’s why start-ups sometimes succeed when you don’t expect them to. They don’t listen when you tell them it shouldn’t be done.

Looking back – I was purely hiring on “cultural fit”.

Essentially; Was the person someone that you would be excited to work with. That was the test.

We certainly made mistakes and we probably had a few too many “brilliant jerks”, but they were still some of the best years of my career.

Because when you surround your staff with awesome people - it's a great place to work.

Sunday, September 22, 2013

Being a scrum-master isn’t difficult

That phrase is probably considered blasphemy, but I guess it’s a case of perspective. My wife tells me  “brain surgery isn’t rocket science” J.

Over the last few years I’ve seen a lot of people (testers and BA's in particular) move into scrum master and iteration manager roles.

When you look at the criteria , it’s really not that difficult. A CSM certification is essentially bought. You spend a few thousand dollars on a 2 day course, and BAM – you’re a Certified Scrum Master.

When I was at Pillar, we were anti-certification for that reason. You also wouldn’t have seen scrum-master or agile coach on any job description either. From a mercenary perspective, it’s coaches that are usually the first ones cut when budgets get tight – but also because it’s only a small portion of the role that our delivery leads played.

So what makes a good scrum-master?

You're going to hate the answer.

The best scrum masters are those that are masters of the intangibles. It’s not whether they run the agile ceremonies. It’s how they run it. It’s how their team interacts. It's the vibe on the floor.

The best scrum masters are like good shepherds. They are keen observers. They protect the flock. They make sure the team are moving in the same direction and don’t go wandering off. 

Most of the time – you won’t notice them as they go about their work.

You will notice if the role in't being fulfilled.

Do you need a dedicated person?


With new immature teams, bring in the experience.

Once the teams are established and humming, It's rare that i've seen enough work to keep it as a single person in the designated role. A lot of places have a scrum-master that looks after a few teams, or someone within the team playing the role. If you decide to do this - be careful of having the Tech lead/Dev Manager fulfil the responsibilities. That takes it back to a manager/team-member relationship and can affect the dynamics. It's too easy to slip back into a directorial position.

Remember - we're looking for self managing teams.

Sunday, September 1, 2013

Leadership refined

One of my favorite questions to ask when I was interviewing with companies was why they switched or wanted to switch to Agile. What problems were they trying to solve?

At one of the interviews the Program Director that was interviewing me answered:

“It gave me visibility so I could micro-manage the teams better. The teams need that sort of oversight.”

I didn’t take that role.

Good agile teams are self-managing. They take initiative; they learn from mistakes, they unblock themselves without requiring intervention. It’s a far cry from being micro-managed. In fact – I’ve seen situations where the teams were successful in spite of poor management.

Unfortunately that success just reinforces the bad managers behavior.

The concept of agile scares a lot of mid-level managers.  Some got to their positions with a very direct management style.

If you’re at an organization that still has an “old boys club”, It is usually one of the toughest things to change when trying to do an agile transformation.

If someone has been rewarded and promoted throughout their career for behaviors that are now disruptive to the team and productivity – How do you change those behaviors?

Being able to guide them through their new roles and responsibilities will be crucial to your success, as they will likely be the loudest and vehement detractors if you don’t get them onside. Despite my dislike of mechanical agile, I find that being very prescriptive helps with the transition for these personalities.

It’s easy to assume bad intent when you run into these situations – but think of it a different way. Do they have the necessary skills? Do they know how to lead and manage any other way?

You may find it’s not a problem of motivation – it’s a problem of skill, and all skills can be learned. Even sailing.

Sunday, August 11, 2013

Selling yourself

So what should you focus on to make yourself marketable?

Make sure you cover these 3 areas:
  1. Relevance
  2. Differentiators
  3.  It’s not about you – It’s about them.
1.     Relevance: I recognized fairly early that my 11 year stint at Symantec was more of a hindrance than a help as it monopolized my industry experience. Most of the roles I was applying for were in the Finance, Digital Media and Telco industries, which I had no background with. You can combat that by highlighting the parts of your career that are relevant and doing your industry and company research before the interview.

Make use of the cover letter and make sure it highlights in point form the specific skills they are looking for in the advertisement. Most recruiters do a 5 second scan looking for keywords – so make sure you tailor it for each role. Keep it short and to the point.

2.      Differentiators: What makes you different from the other candidates that are applying for this role? Make sure you’re clear on that and get that across in an interview. What I noticed was that there were quite a few candidates floating out there with agile experience, but mostly as part of a team or as a scrum-master. There were very few that had taken a large organization through that agile journey and transformation and could draw on that experience for their future employer. So make sure you take time to identify what sets you apart from the field.

3.     It’s not about you: At the end of the day, the role is open because they have a need to fill / a problem to solve. Find out what that is. 
Use Questions like:
a.     Can you tell me why this role hasn’t been filled internally?
b.     What are the main challenges I’d face when I start this role? (it’s always nice to get them picturing you already in  the job J )
c.      What are you trying to solve with this position?
d.     What keeps you up at night? (If you're meeting the hiring manager, you can be fairly sure they are having problems they need help with)

As they respond to the questions, make it a discussion and tie it back to how you’ve solved such problems using examples from previous roles.

Usually, the Job description as advertised is basically a checklist that needs to be met before an interview will be granted. What’s really going to get you the job is how well you can sell yourself as the answer to the hiring managers problems.

Good luck.

Sunday, July 21, 2013


We’re taking a slight segue here and going to cover some topics around finding a job.

Having recently relocated home to Sydney Australia after 6 years in the US,  I found myself back on the job market in an entirely different economy.

Some very basic observations after a few weeks of job hunting:

1. Pay attention to when the financial year ends in your job market. Traditionally, Australian companies finish their financial year at the end of June. In the US, it was usually Dec. Either way, the quarter leading up to it is usually slow as companies crack down on budget to hit numbers.

Note: Unless your looking at public sector roles. In that case, it’s sometimes “Use it or lose it” and you will see government departments spending up big in the last quarter.

2. Despite the first point, there are always positions available. Even when it’s “slow” the companies that are hiring are serious about it.

3. Surprisingly – It’s not about the technology. With more and more software development moving off-shore, I found my Project Management background of much more interest to companies then my background managing technical development teams.

4. Linkedin, despite being the predominant networking and recruiting tool in the US,  plays a cursory supporting role in Australia. Use SEEK. That’s what everyone else does.

5. Recruiters are a necessary evil. Almost all companies have PSA’s (Preferred Supplier Agreements) these days, which means they work exclusively with a handful of recruiters. Whilst there are some organizations that will only recruit directly, your chances of getting your resume into a company are much higher if you get it into as many recruiters hands as possible.  Remember – they only have a handful of jobs each that they are trying to fill, so only working with  a few does not get your resume out there.

You can complain about the fees (particularly if you’re looking at contract work) but at the end of the day – They are paid on commission, and you are a commodity that is being sold.

Very early in my career, I spent a year moonlighting as an IT recruiter. It was during the dot com boom at the end of the 1990’s, and it was much less structured.  If you had a very good candidate, it was easy to become their advocate and reverse market them to companies you thought were interested.

With the increased prevalence of PSA’s, that’s increasingly rare. The recruiter’s customer is the Organization. Not the candidate. You’ll see their behaviors change if you get to 2nd interview stage.  Your best mate will suddenly become a bit more insistent. They will push you to take the role, even if it’s not the best one for you. Which should be expected – they only get paid on placements.

6. It’s not about compromise.  Luckily, I don’t have children to support, so there was no urgency to accept a role that didn’t tick all the boxes. Be careful of falling into the trap of having to choose between a good job and crap pay, vs a crap job and good pay.

That’s a suckers choice.

If you're patient – you’ll find roles where you won’t have to make that decision.

So what was my experience like?

Despite it being the end of financial year, and dire warnings about the GFC,  surprisingly good.  I kept a log of my 2 week search so I could keep all the agencies/jobs/companies straight and the numbers ended up:
  • Applied for twelve roles
  • Interviewed with Agencies for Six
  • Interviewed with Organizations for five
  • Second interviews at four
  • Offers received for three of them within 2 weeks.

That was much better than any of us expected. Friends, recruiters and myself included.

In the next post, we’ll cover how to make yourself more marketable.

Saturday, July 6, 2013

How is your physical environment affecting your productivity?

We'd just moved the group downstairs to an open plan team area. They had spent the last 4 years in cubicle farms and we'd unceremoniously kicked them out and thrown them into a massive room with a few trestle tables and whiteboards covering the walls. Now that I reflect on it, they probably expected the white walls to be padded.

There were two of us standing near the storyboard surveying the room, and my colleague quipped "Wow, It's so quiet in here you can hear the waterfall".

Which reinforced several things to me:

Just because you do certain things it doesn't make you agile. Having a daily stand-up, a story board and an open plan environment are not by themselves agile. It's the behaviors that those techniques encourage that is important. Be careful of falling into the mechanical agile trap. 

So what is it about having an open plan environment that supports an agile implementation?

1. Communication boundaries are reduced. This seems obvious, but the very tools that have made communication more efficient can be mental barriers to open communication and collaboration. Not picking up the phone, Not leaving the cubicle, knocking on the closed office door, writing the email instead of having the conversation. These are all relatively minor barriers that inhibit the flow of shared information. In an open floor plan you can share information and make decisions faster because everyone is right there.

2. Learning through Osmosis: I've lost count of the amount of invaluable things I learnt purely by overhearing conversations around me. Useful things. Hearing a developer walk a tester through changes or a Product owner sitting with a Tester as they describe use cases. As a project manager - that's all invaluable.

3. Transparency: There literally is nowhere to hide. You can see everything that's going on.

There are obviously cons as well when not implemented correctly. For some people it's really hard to get into the "flow" because it's hard to concentrate, I find that most people usually adapt within a few iterations and get used to working in such environments. 

A warning though - make sure the teams you have seated near each other make sense. They had once moved our development team next to the first level support team for another product. There was very little useful cross pollination going on and everyones productivity was impacted. 

There's a much better article here:

Write out the line further down that has "C1-C2-C3-C4 -180°;".

=====
# Computed conformers (isolated molecules, atoms numbered as in the SMILES, hydrogens last, from a machine-learned potential, ±0.4 kJ/mol)

## C=C/C=C\[C@H](C=O)c1ccc(N)cc1

| conformer | shape | relative energy (kJ/mol) |
| --- | --- | --- |
| 1 | C1-C2-C3-C4 180°; C3-C4-C5-C6 -171°; C4-C5-C6-O7 -5°; C4-C5-C8-C9 -140°; C10-C11-N12-H24 -27° | 0.00 |
| 2 | C1-C2-C3-C4 -178°; C3-C4-C5-C6 -73°; C4-C5-C6-O7 113°; C4-C5-C8-C9 -134°; C10-C11-N12-H24 -157° | 0.46 |
| 3 | C1-C2-C3-C4 -180°; C3-C4-C5-C6 -132°; C4-C5-C6-O7 -9°; C4-C5-C8-C9 71°; C10-C11-N12-H24 -156° | 1.18 |
| 4 | C1-C2-C3-C4 180°; C3-C4-C5-C6 -126°; C4-C5-C6-O7 127°; C4-C5-C8-C9 -7°; C10-C11-N12-H24 157° | 1.35 |

## C=C/C=C/[C@H](C=O)c1ccccc1

| conformer | shape | relative energy (kJ/mol) |
| --- | --- | --- |
| 1 | C1-C2-C3-C4 180°; C3-C4-C5-C6 137°; C4-C5-C6-O7 1°; C4-C5-C8-C9 -108° | 0.00 |
| 2 | C1-C2-C3-C4 180°; C3-C4-C5-C6 -124°; C4-C5-C6-O7 -10°; C4-C5-C8-C9 67° | 1.79 |
| 3 | C1-C2-C3-C4 180°; C3-C4-C5-C6 -125°; C4-C5-C6-O7 -10°; C4-C5-C8-C9 72° | 1.82 |
| 4 | C1-C2-C3-C4 180°; C3-C4-C5-C6 -20°; C4-C5-C6-O7 117°; C4-C5-C8-C9 40° | 1.83 |
| 5 | C1-C2-C3-C4 -179°; C3-C4-C5-C6 133°; C4-C5-C6-O7 66°; C4-C5-C8-C9 -114° | 3.84 |
=====

| 3 | C1-C2-C3-C4 -180°; C3-C4-C5-C6 -132°; C4-C5-C6-O7 -9°; C4-C5-C8-C9 71°; C10-C11-N12-H24 -156° | 1.18 |